It sucks to fail. That’s why most of us spend our lives trying to do whatever it takes to succeed. Whatever it takes to avoid failure. But, like death and taxes, failure is one of the few guarantees in life. Whether it’s a class, a work project, or a relationship, you’ll likely fail at something during your life.
So, rather than spending your time and energy avoiding failure, can you learn to deal with it instead? Enter resiliency. By training yourself to be more resilient, you can learn and grow from your failure. You no longer need to live your life in fear of failing.
That’s why in today’s article, we’re going to define resiliency, tell you why it matters, and detail how to become more resilient. So, keep reading to learn what it means to be resilient.
What is Resilience?
There are many definitions of resilience. But generally, as defined by the American Psychological Association (APA), resilience is the process of adapting well in the face of adversity, trauma, tragedy, threats, or significant sources of stress. In other words, it’s the ability to become strong, healthy, or prosperous again after something bad happens. It’s the capacity to bounce back from difficulties.

____________
Electron affinities of radicals (computed, isolated molecules, 298.15 K, machine-learned potential, ±2 kJ/mol)

radical: anion, electron affinity (kJ/mol)
N#C[CH]CCC(Cl)CN: N#C[CH-]CCC(Cl)CN, 158.4
N#CCCCC(Cl)C[NH]: N#CCCCC(Cl)C[NH-], 164.5
N#C[C](Cl)CCc1ccc(N)cc1: N#C[C-](Cl)CCc1ccc(N)cc1, 173.1
NC(=O)[CH]CC(F)Cl: NC(=O)[CH-]CC(F)Cl, 191.0
N#CC(Cl)CCc1ccc([NH])cc1: N#CC(Cl)CCc1ccc([NH-])cc1, 191.2
N#C[CH]CC(Cl)CC(=O)O: N#C[CH-]CC(Cl)CC(=O)O, 202.2
NCC(Cl)C[CH]C(N)=O: NCC(Cl)C[CH-]C(N)=O, 207.1
N#C[CH]CC(Cl)[N+](=O)[O-]: N#C[CH-]CC(Cl)[N+](=O)[O-], 225.0
[NH]C(=O)CCC(Cl)CN: [NH-]C(=O)CCC(Cl)CN, 306.8
[NH]C(=O)CCC(F)Cl: [NH-]C(=O)CCC(F)Cl, 308.6
N#CCCC(Cl)CC([O])=O: N#CCCC(Cl)CC(=O)[O-], 400.3
____________

Why Does Resiliency Matter?
Being resilient is essential no matter who you are. Because the truth is, there’s no way to avoid failure or adverse events altogether. Someone you love will die. Or a natural event will destroy your home. Something out of your control will drastically change your life.
How you respond to these adverse events is what makes resiliency. If you’re unable to return from a setback, temporary situations will become your permanent state. That’s why it’s necessary to cultivate resiliency in both ourselves and our children.
How do you Become More Resilient?
So, we know what resilience is and why it matters. The question remains, how do we improve our resiliency? Luckily, being resilient is a type of skill. Something anyone can practice and improve, if willing. Here are 11 ways you can become more resilient:
1.) Work on Your Relationships
Social connection is foundational to humanity. At our core, we’re pack-animals. Biologically hardwired to seek safety in groups or communities. That’s why research has shown interpersonal support is one of the strongest predictors of resilience.

We all need a community to support us and help us solve or talk through problems. Per the APA, focus on finding trustworthy and compassionate people who validate your feelings. This empathy supports the building of resilience.
2.) Help Others/Give Back
A crucial part of social connection is giving back to those around you. That’s because altruism is hard-wired into all of us. Researchers from the University of Washington discovered babies as young as 19 months demonstrate altruistic, generous behavior.
Similarly, a study by Ascent found when people behave generously; they report having a greater sense of meaning and satisfaction in their life. Because helping others connects you with them. Through altruism and this selfless connection, you can find a sense of purpose and foster self-worth. All of these factors help empower you to grow your resilience.
3.) Care for Your Body
While it may seem counterintuitive, maintaining your physical health is paramount to improving your mental health and making you more resilient. That’s because your physical health is inexorably linked to your mental wellbeing.

So, work on building positive lifestyle habits like eating well, getting enough sleep, and regularly exercising. When your body is physically strong, you’re better able to withstand the toll of stress, thereby boosting your resilience.
4.) Care for Your Mind
Working on your physical health is vital to your overall health. But just as crucial to building your resiliency is the health of your mind. Like lifting weights or eating healthy, practicing mindfulness is essential to your overall health.
Journaling, yoga, meditation, or prayer are examples of mindfulness practices that can help make you more resilient. These practices connect you to the world and help restore a sense of hope. This sense of hope, which we’ll talk about later, is essential to becoming more resilient.
5.) Avoid Negative Outlets
Anytime you’re hurting or stressed, it’s tempting to paper over this pain with alcohol, drugs, pornography, or other mental distractions. Still, this is the equivalent of putting a bandage on a deep cut that needs stitches. All you’re doing is covering the wound up, not helping it heal.

Instead, focus on providing your body and mind with the resources to manage your stress. It’s impossible to eliminate suffering from your life. So, learn how to deal with this suffering rather than masking it.
6.) Get Into Nature (and Away from Technology)
Spending time in nature is a healing balm. Unfortunately, as technology has proliferated, nature’s healing power is something many of us take for granted. Studies suggest we function best when we have access to and connection with nature.
Additionally, research from the University of Washington found exposure to nature boosted cognitive function and mental health. That’s why it’s vital to spend time in and connect with the natural world around you. And part of spending time in nature means getting away from screens and blue light.

Getting away from blue light is necessary to maintain positive mental health, as it can suppress melatonin. Different studies have demonstrated that blue light can also negatively affect sleep and your natural circadian rhythms. Because of this negative impact, too much screen time can adversely impact your physical, emotional, and cognitive health.
7.) Work on Your Sense of Optimism
A powerful tool to help improve your resilience is active optimism. Active optimism is a mindset and actions taken to boost the odds that things will turn out well. Note that active optimism is quite different from passive optimism, hoping things will turn out well.
8.) Practice Positive Self-Talk
Practicing positive self-talk is another invaluable tool to help you become more resilient. But this self-talk is often reduced to “thinking positively.” In reality, though, you need to talk to yourself differently depending on the context. For example, the self-talk you need for performing at work may sound something like “I am capable,” or “I am focused and prepared.”
The self-talk you need for personal issues, like a divorce or a death, may sound something like, “I am strong,” or “I am loved.” Adapting your self-talk to fit the situation helps you motivate and support yourself for whatever life throws your way.
9.) Take Responsibility
When something negative happens in your life, it places you at a crossroads. You can choose to be the victor, the victim, or the villain. You can play someone courageous, someone who gives up, or someone hateful. This mental exercise can help you realize, no matter the problem, you always have a choice.

Yes, it’s often harder to choose to be the victor. Giving up or giving into hate is easy. Conversely, choosing bravery is usually difficult. But the path of most resistance also delivers the most rewards. Remember, your life is yours and yours alone. You decide what defines you and whether bad things destroy you or serve as fuel to help build yourself back up.
10.) Reframe Mistakes/Failures
As stated at the top, you will fail. It’s not a matter of if, but when and how often. Still, remember we all fail. It’s a part of being human. What determines your resilience is how you bounce back from these mistakes. By reminding yourself of how you’ve found strength in your past, you can learn how to respond to new difficult situations or errors effectively.
Plus, reframing and learning from failures is also vital to active optimism and positive self-talk. So, when working though the curve balls life throws at you, ask yourself these questions:
— How can this make me stronger or help me grow?
— How can this make me more forgiving?
— What can I learn from this?
11.) Talk to a Professional
Admitting you need help isn’t a sign of weakness. Neither is it an indication of your lack of resilience. Seeking help when you need it is pivotal to building your resilience. The strategies above can help you make you more resilient. But everyone is different and has different needs.
And even if they help you for a while, there may come a time when you feel stuck or less resilient than usual. A licensed mental health professional can help you develop a strategy to move forward and make you more resilient.
Our team of licensed experts can help you build your resilience and unpack what may be inhibiting your progress toward resilience. Plus, at Compassionate Minds Therapy, we work with each of our patients to create an individualized treatment plan that works best for you at a time that’s most convenient for you.
So, if you’re ready to become more resilient, or want help with any other mental health issue, contact a Compassionate Minds therapist today.